The idea broke my heart at first. How could such a lovely thing be kept away from me? How come all of this belonged to one person? Not only was I barely able to live from one day to the next I saw many other alongside me that must’ve been in the same position.

But then I reminded myself of the consequences of becoming a queen. Never mind the social standing with all of the societal pressure, or all of the women who would envy me so deeply they would try to kill me, or even the men who hated my ideas and wanted me hung. I would have to be married to a werewolf. My husband would be more beast than man with awful desires that I could never fulfill. He would be violent and animalistic in ways that even the worst man could not be. Now, from the whispers around me I had deemed the rumor that his previous wife had left him to be true. How awful this man must've been to make a woman of grace run away into the night with all kind of fearful creatures and humans lurking about? He must've been a horrendous man if his previous wife had decided that facing bears, cougars, and thieves alone while being exiled from society was better than sharing a bed. I shuddered at the thought just as we finally made our way into the palace.

I was breathless for a moment. Just stricken by all of the beauty that surrounded me. Everywhere I looked there was a mirror, or a grand clock, or a stunning painting. I could not turn my head without spotting something of luxury and tremendous value. And every one of those things was worth more than my master could ever bargain for my life. It was impossible to fathom and so crippling all at once.

But before I could fully take it in and appreciate all of the art and technology a large man placed a gruff hand on my elbow and dragged me towards a door. I looked around, immediately feeling panicked but saw other men doing the same, even to women of finer birth. I was oddly comforted by the fact that my master took quick steps to keep up with me, even though he was already out of breath. He might've not cared about me personally, but he certainly did care about my value which would drop should any harm come to me.

-- a data listing --
/*
Distorted molecules: calculated positions (Å) and forces (meV/Å, ±9); atoms in the order of the SMILES, hydrogens last

# FC(F)(F)O[C@H](Cl)CC1CCC1

Energy above the relaxed shape: 304 meV

atom x y z Fx Fy Fz
F1 3.412 -1.295 1.499 549 311 -391
C2 2.109 -1.516 1.640 661 2593 -3836
F3 1.722 -2.236 0.580 -86 -32 -726
F4 1.928 -2.178 2.639 -959 -3530 5315
O5 1.394 -0.381 1.760 -117 664 -433
C6 1.534 0.559 0.708 -57 -32 87
Cl7 2.770 1.771 1.148 -1 12 0
C8 0.196 1.219 0.488 20 8 -6
C9 -0.826 0.239 -0.048 26 15 -27
C10 -0.609 -0.357 -1.461 -24 26 26
C11 -2.132 -0.245 -1.686 -23 -6 0
C12 -2.178 0.795 -0.546 16 13 -39
H13 1.899 0.064 -0.189 2 -3 -2
H14 -0.129 1.657 1.433 -3 2 2
H15 0.340 2.033 -0.224 -10 0 -2
H16 -0.996 -0.564 0.670 -1 -9 5
H17 -0.147 -1.338 -1.539 11 -11 -3
H18 -0.068 0.349 -2.095 2 -7 1
H19 -2.480 0.063 -2.669 4 -5 4
H20 -2.640 -1.165 -1.401 5 3 -2
H21 -2.057 1.807 -0.935 -1 -13 11
H22 -3.022 0.775 0.139 -17 -1 16

Bond to hydrogen, length, relaxed length, force on H away from its neighbour:
C6–H13 1.088 1.088 4
C8–H14 1.091 1.091 3
C8–H15 1.091 1.091 0
C9–H16 1.091 1.091 10
C10–H17 1.087 1.087 15
C10–H18 1.092 1.092 -4
C11–H19 1.087 1.087 -6
C11–H20 1.089 1.089 -5
C12–H21 1.091 1.091 -16
C12–H22 1.087 1.087 23

# CC(=O)O[C@H](Br)CC[C@@H]1CO1

Energy above the relaxed shape: 325 meV

atom x y z Fx Fy Fz
C1 -1.488 1.817 2.213 -56 1752 -2271
C2 -1.540 1.417 0.710 -115 338 2336
O3 -1.791 2.136 -0.209 133 -280 -209
O4 -1.305 0.076 0.661 -196 -195 -1278
C5 -1.298 -0.437 -0.663 567 -992 387
Br6 -3.117 -0.902 -1.263 339 192 165
C7 -0.424 -1.710 -0.697 -1241 -223 977
C8 1.005 -1.443 -0.238 -56 -1878 568
C9 1.722 -0.510 -1.091 256 2115 -1039
C10 2.755 0.391 -0.568 -836 334 -1164
O11 1.404 0.924 -0.826 1216 -1258 77
H12 -1.634 2.927 2.235 4 -1090 237
H13 -2.256 1.288 2.723 -567 -307 500
H14 -0.527 1.574 2.607 573 -254 315
H15 -0.929 0.331 -1.320 -151 176 -348
H16 -0.888 -2.469 0.001 399 788 -774
H17 -0.479 -2.133 -1.707 152 166 195
H18 1.541 -2.424 -0.272 -311 599 51
H19 1.025 -1.126 0.809 -53 115 -210
H20 1.706 -0.711 -2.178 157 18 679
H21 3.517 0.777 -1.261 -358 -183 504
H22 3.008 0.316 0.472 145 68 303

Bond to hydrogen, length, relaxed length, force on H away from its neighbour:
C1–H12 1.120 1.084 -1076
C1–H13 1.063 1.088 802
C1–H14 1.067 1.088 690
C5–H15 1.076 1.085 286
C7–H16 1.131 1.089 -1170
C7–H17 1.096 1.090 -251
C8–H18 1.118 1.092 -676
C8–H19 1.094 1.091 -169
C9–H20 1.106 1.087 -673
C10–H21 1.100 1.081 -630
C10–H22 1.073 1.083 323

# CN(C)C[C@H](N)[SiH3]

Energy above the relaxed shape: 504 meV

atom x y z Fx Fy Fz
C1 -0.356 1.038 2.216 934 -339 2381
N2 -0.747 0.414 1.011 2623 -1386 -946
C3 -1.763 1.125 0.354 77 2658 1366
C4 0.490 0.287 0.134 -543 -1335 2150
C5 0.300 -0.713 -0.936 -2350 -676 -1604
N6 0.021 -2.041 -0.363 -816 93 1279
Si7 1.783 -0.917 -2.007 1498 611 -387
H8 0.040 2.079 2.119 -57 -511 -133
H9 0.404 0.384 2.779 -865 1077 -990
H10 -1.207 1.081 2.900 -83 164 -95
H11 -2.057 0.659 -0.515 -753 -1026 -1899
H12 -2.601 1.224 1.040 -234 -21 -146
H13 -1.419 2.172 0.111 -350 -534 -19
H14 1.337 -0.090 0.768 -820 438 -261
H15 0.769 1.223 -0.268 274 1405 -469
H16 -0.584 -0.391 -1.619 1247 -176 845
H17 -0.741 -1.972 0.349 981 159 -765
H18 -0.323 -2.683 -1.057 65 -71 -295
H19 3.018 -1.111 -1.149 -566 -5 -336
H20 2.028 0.349 -2.813 -185 -589 272
H21 1.634 -2.070 -2.921 -78 61 50

Bond to hydrogen, length, relaxed length, force on H away from its neighbour:
C1–H8 1.118 1.101 -484
C1–H9 1.150 1.088 -1669
C1–H10 1.093 1.087 12
*/
-- end --

I was strung along into a small room that was hardly decorated which surprised me, the whole palace seemed grand, why skimp out on this particular room? But I said nothing and neither did my master. We both just stood very still while the large man shut the door behind us and turned to face me.

"Is she a virgin?" The large man demanded, looking at my owner.

"Of course." He answered.

"Very well, remove your undergarments." The man ordered, now turning to me.

"You're absurd!" I shouted.

"Do it." My master hissed out from beside me. His face immediately became reddened with embarrassment. "My apologizes, she is a young slave and knows nothing but her life on the farm." He murmured, before glaring darkly at me.

I knew there was a good chance I would be punished later for my outburst, and his punishments could be quite brutal so I decided to not make it any worse for myself. Even I was not brave enough to instigate a lashing with the whip across my back. I silently grasped my undergarments through my skirt and wiggled them down my thighs. It probably looked ridiculous but I was doing my best to save my dignity at this point. Finally, my body was bare underneath my dress and I kicked the clothing off of my shoes.

"Very good." The large man approved.

He stalked forward with purpose clear in his eyes. I was about to take a step back in fright, but my master held my arm tightly, preventing me from moving and warning me without saying a word. I was to behave and keep my untethered mouth shut. An instant later my dress was hoisted, revealing all of my bare flesh and before I could protest my master placed his fat hand over my lips.

A soft scrapping sound drifted upwards from the floor and my eyes darted down to a small piece of glass that was being pushed underneath my exposed body. And on the smooth surface I could clearly see the reflection of my most intimate region. Then the man withdrew the mirror.

I could do nothing. I stood there, horrified over the event that had just taken place. I was panting and I didn't know if I should start attacking the large man for doing such a vile thing to my body or go after my master for letting him do it. But in the end I did neither. I just stood there in shock with my mouth open and my chest heaving with heavy panting.

"Her hymen is still intact, you may proceed to the ballroom, there the king will have his first selection." The man explained.

He moved towards the door and opened it without a word of apology and my master guided me out of the room just as silently.

All the pleasant feelings that I had originally had about this place vanished and I deeply wished that I had never left the barn this morning.

The First Queen *Sample Only*Opowieści tętniące życiem. Odkryj je teraz